[Task]
Copy the lines further down from the one with "1.98–2.91" on.

[Data]
Relaxed crystal structure (computed, machine-learned potential, ±0.03 eV/atom)

### CaSiGe3S5O24
Space group P1 (No. 1), 102 atoms in the conventional cell
Cell: a = 8.190 Å, b = 8.202 Å, c = 21.617 Å, α = 90.45 °, β = 90.21 °, γ = 119.85 °
Ca: neighbours 6 O at 2.14–2.34 Å
Si: neighbours 4 O at 1.55–1.68 Å
Ge: neighbours 6 O at 1.72–2.05 Å
S: neighbours 4 O at 1.42–1.52 Å
O: neighbours 0 to 1 S at 1.42–1.52 Å, 0 to 1 Ca at 2.14–2.34 Å, 0 to 1 Ge at 1.72–2.05 Å, 0 to 1 Si at 1.55–1.68 Å
Volume 419.8 Å³ per formula unit, formation energy -1.819 eV/atom

-----

Relaxed crystal structures (computed, machine-learned potential, ±0.03 eV per atom)

Sn2Nb2O7
Space group Cc (No. 9), 44 atoms in the conventional cell
Cell: a = 10.775 Å, b = 10.483 Å, c = 7.528 Å, β = 134.18 °
Nb ×4 at 0.1248 0.5002 0.7541; neighbours 6 O at 1.85–2.16 Å
Nb ×4 at 0.8802 0.2511 0.7575; neighbours 6 O at 1.83–2.26 Å
Sn ×4 at 0.4053 0.7713 0.2936; neighbours 5 O at 1.98–2.91 Å
Sn ×4 at 0.6517 0.4973 0.7743; neighbours 6 O at 2.19–2.79 Å
O ×4 at 0.1008 0.4328 0.4740; neighbours 2 Nb at 1.97–2.06 Å, 1 Sn at 2.27 Å
O ×4 at 0.9111 0.6225 0.4711; neighbours 2 Nb at 1.92–2.16 Å, 2 Sn at 2.41–2.71 Å
O ×4 at 0.1003 0.1870 0.9775; neighbours 2 Nb at 1.83–2.26 Å, 2 Sn at 2.70–2.79 Å
O ×4 at 0.9139 0.6281 0.0932; neighbours 2 Nb at 1.97–2.15 Å, 2 Sn at 2.43–2.48 Å
O ×4 at 0.2791 0.6254 0.8312; neighbours 2 Nb at 1.86–2.02 Å
O ×4 at 0.2782 0.3724 0.9714; neighbours 2 Nb at 1.85–2.06 Å, 1 Sn at 2.91 Å
O ×4 at 0.7293 0.5916 0.6022; neighbours 3 Sn at 1.98–2.21 Å
Volume 152.5 Å³ per formula unit, formation energy −25.23 eV per formula unit

SnNb2O6
Space group C2/c (No. 15), 36 atoms in the conventional cell
Cell: a = 16.999 Å, b = 4.872 Å, c = 5.540 Å, β = 90.78 °
Nb ×8 at 0.1697 0.2390 0.6778; neighbours 6 O at 1.83–2.18 Å
Sn ×4 at 0.5000 0.2672 0.7500; neighbours 4 O at 2.15–2.37 Å
O ×8 at 0.2808 0.4354 0.6485; neighbours 3 Nb at 1.95–2.18 Å
O ×8 at 0.1425 0.4556 0.9326; neighbours 2 Nb at 1.83–2.06 Å
O ×8 at 0.0725 0.9191 0.0937; neighbours 1 Nb at 1.88 Å, 2 Sn at 2.15–2.37 Å
Volume 114.7 Å³ per formula unit, formation energy −23.18 eV per formula unit

[Answer]
Sn ×4 at 0.4053 0.7713 0.2936; neighbours 5 O at 1.98–2.91 Å
Sn ×4 at 0.6517 0.4973 0.7743; neighbours 6 O at 2.19–2.79 Å
O ×4 at 0.1008 0.4328 0.4740; neighbours 2 Nb at 1.97–2.06 Å, 1 Sn at 2.27 Å
O ×4 at 0.9111 0.6225 0.4711; neighbours 2 Nb at 1.92–2.16 Å, 2 Sn at 2.41–2.71 Å
O ×4 at 0.1003 0.1870 0.9775; neighbours 2 Nb at 1.83–2.26 Å, 2 Sn at 2.70–2.79 Å
O ×4 at 0.9139 0.6281 0.0932; neighbours 2 Nb at 1.97–2.15 Å, 2 Sn at 2.43–2.48 Å
O ×4 at 0.2791 0.6254 0.8312; neighbours 2 Nb at 1.86–2.02 Å
O ×4 at 0.2782 0.3724 0.9714; neighbours 2 Nb at 1.85–2.06 Å, 1 Sn at 2.91 Å
O ×4 at 0.7293 0.5916 0.6022; neighbours 3 Sn at 1.98–2.21 Å
Volume 152.5 Å³ per formula unit, formation energy −25.23 eV per formula unit

SnNb2O6
Space group C2/c (No. 15), 36 atoms in the conventional cell
Cell: a = 16.999 Å, b = 4.872 Å, c = 5.540 Å, β = 90.78 °
Nb ×8 at 0.1697 0.2390 0.6778; neighbours 6 O at 1.83–2.18 Å
Sn ×4 at 0.5000 0.2672 0.7500; neighbours 4 O at 2.15–2.37 Å
O ×8 at 0.2808 0.4354 0.6485; neighbours 3 Nb at 1.95–2.18 Å
O ×8 at 0.1425 0.4556 0.9326; neighbours 2 Nb at 1.83–2.06 Å
O ×8 at 0.0725 0.9191 0.0937; neighbours 1 Nb at 1.88 Å, 2 Sn at 2.15–2.37 Å
Volume 114.7 Å³ per formula unit, formation energy −23.18 eV per formula unit